
Podiatrist in Mississippi Pleads Guilty to Foot Bath Fraud Scheme

# Crystal structure (computed, from a machine-learned potential, ±0.03 eV per atom)

### Cu7PS6
Space group P2_13 (No. 198), 56 atoms in the conventional cell
Cell: a = 9.609 Å
Cu ×12 at 0.7360 0.4263 0.4048
Cu ×12 at 0.5171 0.2771 0.4940
Cu ×4 at 0.8555 0.3555 0.1445
P ×4 at 0.2463 0.7463 0.7537
S ×4 at 0.3700 0.8700 0.6300
S ×12 at 0.8683 0.3700 0.6168
S ×4 at 0.7258 0.2258 0.2742
S ×4 at 0.9875 0.4875 0.0125
Volume 221.8 Å³ per formula unit, formation energy -4.93 eV per formula unit
Same arrangement of atoms: Cu7PSe6, Ag7AsS6, Ag7AsSe6, Ag7PS6
Back to the page.

Updated February 3, 2023

WASHINGTON – A Mississippi man pleaded guilty today for his role in a scheme to defraud Medicare and TRICARE by prescribing and dispensing medically unnecessary foot bath medications and ordering medically unnecessary testing of toenails in exchange for kickbacks and bribes.

According to court documents, Marion Shaun Lund, D.P.M., 53, of Taylor, owned and operated a podiatry clinic, as well as an in-house pharmacy. Lund routinely wrote prescriptions for, and his pharmacy dispensed, antibiotic and antifungal drugs to be mixed into a tub of warm water for patients to soak their feet. Rather than prescribe drugs based on the individualized needs of patients, Lund prescribed foot bath medications in order to maximize reimbursements from Medicare, TRICARE, and other health care benefit programs, regardless of medical necessity. In addition, Lund took toenail clippings and wound cultures from patients and sent them to a lab for diagnostic testing, even though such testing was not medically necessary. From April 2020 through March 2022, Lund caused the submission of over $1.4 million in claims to Medicare and TRICARE for unnecessary prescriptions of foot bath medications and diagnostic testing of toenails, resulting in over $700,000 in reimbursements. In exchange for his prescriptions and orders, Lund was paid cash kickbacks by a purported marketer.

Lund pleaded guilty to one count of conspiracy to commit health care fraud. He is scheduled to be sentenced on May 15, 2023, and faces a maximum penalty of ten years in prison. A federal district court judge will determine any sentence after considering the U.S. Sentencing Guidelines and other statutory factors.

Lund is the fourth defendant, including three medical professionals, to plead guilty for his role in the scheme. In October 2021, Logan Hunter Power pled guilty to one count of conspiracy to defraud the United States and to pay and receive kickbacks, and in October 2022, Power was sentenced to 25 months in prison. In August 2022, Jared Lee Spicer, D.P.M., pled guilty to one count of conspiracy to commit health care fraud and is awaiting sentencing. In September 2022, Carey “Craig” Williams, D.P.M., pled guilty to one count of conspiracy to commit health care fraud and is awaiting sentencing.

Assistant Attorney General Kenneth A. Polite, Jr. of the Justice Department’s Criminal Division; U.S. Attorney Clay Joyner for the Northern District of Mississippi; Special Agent in Charge Derrick L. Jackson of the Department of Health and Human Services-Office of Inspector General (HHS-OIG); and Acting Assistant Director Jay Greenberg of the FBI Criminal Investigative Division made the announcement.

The HHS-OIG and FBI are investigating the case.

Unrelated to the piece above, a table of results:
'''
## Crystal structure (calculated, machine-learned potential, ±0.05 eV per atom)

Mg149Ga
Space group P-6m2 (No. 187), 150 atoms in the conventional cell
Cell: a = 15.875 Å, c = 15.546 Å
Mg ×6 at 0.5313 0.6676 0.5000
Mg ×3 at 0.7327 0.8663 0.5000
Mg ×3 at 0.9334 0.8667 0.5000
Mg ×3 at 0.5326 0.0651 0.5000
Mg ×6 at 0.7331 0.0664 0.5000
Mg ×3 at 0.5332 0.2666 0.5000
Mg ×6 at 0.3991 0.7981 0.6644
Mg ×12 at 0.5993 0.9989 0.6662
Mg ×12 at 1.0000 0.8000 0.6666
Mg ×2 at 0.0000 0.0000 0.6667
Mg ×6 at 0.8000 0.2000 0.6665
Mg ×6 at 0.5998 0.1996 0.6664
Mg ×6 at 0.1998 0.8002 0.6669
Mg ×2 at 0.3333 0.6667 0.8323
Mg ×12 at 0.5330 0.6665 0.8330
Mg ×6 at 0.5332 0.0664 0.8330
Mg ×12 at 0.9334 0.6666 0.8332
Mg ×6 at 0.9333 0.8667 0.8333
Mg ×6 at 0.1334 0.8666 0.8334
Mg ×6 at 0.5334 0.2667 0.8332
Mg ×3 at 0.3999 0.7998 0.0000
Mg ×3 at 0.2000 0.8000 0.0000
Mg ×6 at 0.7999 0.7999 0.0000
Mg ×6 at 0.4000 1.0000 0.0000
Mg ×1 at 0.0000 0.0000 0.0000
Mg ×3 at 0.6000 0.1999 0.0000
Mg ×3 at 0.4000 0.2000 0.0000
Ga ×1 at 0.3333 0.6667 0.5000
Volume 3393.1 Å³ per formula unit, formation energy -0.17 eV per formula unit
Same arrangement of atoms: Mg149Sc, Mg149Ru, Mg149Zr, Mg149V


## Crystal structure (±0.03 eV per atom)

SrAs2S4
Space group P1 (No. 1), 7 atoms in the conventional cell
Cell: a = 5.666 Å, b = 5.773 Å, c = 5.785 Å, α = 102.55 °, β = 94.32 °, γ = 100.55 °
Sr ×1 at 0.2358 0.7826 0.5585
As ×1 at 0.5603 0.5295 0.9576
As ×1 at 0.7628 0.2502 0.4092
S ×1 at 0.7518 0.8801 0.4573
S ×1 at 0.1928 0.5814 0.0189
S ×1 at 0.4147 0.3172 0.5654
S ×1 at 0.5817 0.1590 0.0331
Volume 180.3 Å³ per formula unit, formation energy -5.53 eV per formula unit

* * *

# Relaxed crystal structure (computed, ±0.7 kcal/mol per atom)

### CdHg3Te4
Space group P-43m (No. 215), 8 atoms in the conventional cell
Cell: a = 6.462 Å
Cd ×1; neighbours 4 Te at 2.80 Å
Hg ×3; neighbours 4 Te at 2.80 Å
Te ×4; neighbours 1 Cd at 2.80 Å, 3 Hg at 2.80 Å
Volume 269.9 Å³ per formula unit, formation energy -52 kcal/mol
Same arrangement of atoms: CrZn3Te4, AlGa3N4, Zn3CrSe4, Al3GaN4


# Relaxed crystal structure (±0.03 eV per atom)

MgZn2Co2Si2O10
Space group P1 (No. 1), 17 atoms in the conventional cell
Cell: a = 5.408 Å, b = 5.993 Å, c = 6.651 Å, α = 73.81 °, β = 73.06 °, γ = 88.72 °
Mg ×1 at 0.1829 0.7961 0.1380
Zn ×1 at 0.8116 0.8700 0.7356
Zn ×1 at 0.2854 0.1799 0.2998
Co ×1 at 0.8738 0.4522 0.5512
Co ×1 at 0.9372 0.4202 0.0464
Si ×1 at 0.3180 0.1394 0.7606
Si ×1 at 0.6731 0.8971 0.2545
O ×1 at 0.1857 0.1762 0.0024
O ×1 at 0.0967 0.1476 0.6300
O ×1 at 0.8341 0.7938 0.0543
O ×1 at 0.8346 0.8054 0.4321
O ×1 at 0.3671 0.8365 0.3344
O ×1 at 0.6689 0.1855 0.1912
O ×1 at 0.5583 0.3263 0.6047
O ×1 at 0.4288 0.8847 0.8259
O ×1 at 0.0887 0.4573 0.2576
O ×1 at 0.9433 0.5451 0.7715
Volume 197.6 Å³ per formula unit, formation energy -36.55 eV per formula unit

* * *

Relaxed crystal structure (computed, ±1.2 kcal/mol per atom)

### DyPtAs
Space group P6_3/mmc (No. 194), 12 atoms in the conventional cell
Cell: a = 4.243 Å, c = 15.072 Å
Dy ×2 at 0.0000 0.0000 0.0000; neighbours 6 As at 3.02 Å, 6 Pt at 3.18 Å, 8 Dy at 3.77–4.24 Å
Dy ×2 at 0.0000 0.0000 0.7500; neighbours 6 Pt at 3.01 Å, 6 As at 3.17 Å, 8 Dy at 3.77–4.24 Å
As ×4 at 0.6667 0.3333 0.3833; neighbours 3 Pt at 2.46 Å, 6 Dy at 3.02–3.17 Å
Pt ×4 at 0.6667 0.3333 0.8655; neighbours 3 As at 2.46 Å, 6 Dy at 3.01–3.18 Å
Volume 58.7 Å³ per formula unit, formation energy -92 kcal/mol

DyPt2Si2 polymorphs (±3 kJ/mol)
'''

Trial Attorney Sara E. Porter and Assistant Chief Justin M. Woodard of the Criminal Division’s Fraud Section and Assistant U.S. Attorney Clayton A. Dabbs of the Northern District of Mississippi are prosecuting the case.

The Fraud Section leads the Criminal Division’s efforts to combat health care fraud through the Health Care Fraud Strike Force Program. Since March 2007, this program, comprised of 15 strike forces operating in 25 federal districts, has charged more than 5,000 defendants who collectively have billed federal health care programs and private insurers more than $24 billion. In addition, the Centers for Medicare & Medicaid Services, working in conjunction with the Office of the Inspector General for the Department of Health and Human Services, are taking steps to hold providers accountable for their involvement in health care fraud schemes. More information can be found at

Updated February 3, 2023